Request:
Copy the lines further down from the one with "reaction energy" on.

Material:
'''
Reactions of CdF2 with fluorides of the alkali metals (computed, from a machine-learned potential, ±4 kJ/mol)

| element | reaction | reaction energy per formula unit formed (kJ/mol) |
| --- | --- | --- |
| Na | NaF + CdF2 → NaCdF3 | 8 |
| K | KF + CdF2 → KCdF3 | -20 |
| Rb | RbF + CdF2 → RbCdF3 | -34 |
| Cs | CsF + CdF2 → CsCdF3 | -47 |
'''

Reply:
| element | reaction | reaction energy per formula unit formed (kJ/mol) |
| --- | --- | --- |
| Na | NaF + CdF2 → NaCdF3 | 8 |
| K | KF + CdF2 → KCdF3 | -20 |
| Rb | RbF + CdF2 → RbCdF3 | -34 |
| Cs | CsF + CdF2 → CsCdF3 | -47 |